Espada Set to Argue Merits of DREAM Act on Senate Floor Tomorrow

Pedro Espada, Jr.

Pasted in at this point: calculated results
## Enthalpies of isomers (computed, isolated molecules, 298.15 K)

### C11H14OSi (±2 kJ/mol)

isomer: relative enthalpy (kJ/mol)
- COc1ccc([C@@H]2C=C([SiH3])C2)cc1: 16
- COc1ccc(C2=C[C@@H]([SiH3])C2)cc1: 0

### C16H22BrN3O2S (±4 kJ/mol)

- C[C@@H]1N[C@@H]2CCC[C@@H]2SC[C@@H]1NCc1ccc([N+](=O)[O-])cc1Br: 200
- CN(CS[C@@]1(C(=O)O)CNCC[C@@H]2CC[C@H]21)c1ccc(Br)cn1: 0

### C14H20ClN5O3 (±1.4 kJ/mol)

- O=C(NC1CCCCC1)[C@H]1CC[C@@H](C(=O)Nc2nnon2)[C@@H]1Cl: 0
- O=C(NC1CCCCC1)[C@H]1CC[C@@H](C(=O)Nc2nnon2)[C@H]1Cl: 14
- O=C(Nc1nnon1)[C@@H]1CC[C@@H](C(=O)NC2CCCCC2)[C@H]1Cl: 1
- O=C(Nc1nnon1)[C@@H]1CC[C@@H](C(=O)NC2CCCCC2)[C@@H]1Cl: 4

### C9H9NO (±0.9 kJ/mol)

- O/C=C/C=C/c1ccncc1: 0
- O/C=C\C=C\c1ccncc1: 2
- O/C=C\C=C/c1ccncc1: 11
- O/C=C/C=C\c1ccncc1: 13

### C12H15NO (±1 kJ/mol)

- NCC(=O)/C=C/CCc1ccccc1: 0
- NCC(=O)/C=C\CCc1ccccc1: 2

### C12H14O5 (±1.1 kJ/mol)

- O=C(Oc1ccco1)[C@@H]1CCO[C@@H]2CCO[C@@H]21: 0
- O=C(Oc1ccco1)[C@@H]1CCO[C@@H]2CCO[C@H]21: 19
- O=C(Oc1ccco1)[C@@H]1CCO[C@H]2CCO[C@@H]21: 24
- O=C(Oc1ccco1)[C@@H]1CCO[C@H]2CCO[C@H]21: 2

### C11H16ClN7O2Si (±1.3 kJ/mol)

- CCOC[Si@@](C)(c1nnn[nH]1)[C@@H](Cl)C(=O)Nc1ccnnc1: 3
- CCOC[Si@@](C)(c1nnn[nH]1)[C@H](Cl)C(=O)Nc1ccnnc1: 0

### C13H25BrNPS (±1.1 kJ/mol)

- CP(C)[C@@H]1[C@@H](S)N[C@@H]2[C@H](Br)CC[C@@]21C(C)(C)C: 3
- CP(C)[C@@H]1[C@@H](S)N[C@@H]2[C@@H](Br)CC[C@@]21C(C)(C)C: 0
- CP(C)[C@@H]1[C@@H](S)N[C@@H]2[C@H](Br)CC[C@]21C(C)(C)C: 123
- CP(C)[C@@H]1[C@@H](S)N[C@H]2[C@@H](Br)CC[C@]21C(C)(C)C: 26

-----

**Reaction enthalpies from bond strengths (computed, gas phase, 298.15 K, bond dissociation enthalpies in kJ/mol, from a machine-learned potential, ±2 kJ/mol)**

CC(O)(O)CN + N → NCN + CC(O)O
Broken: C-C in CC(O)(O)CN 356.8, N-H in N 448.6
Formed: C-N in NCN 342.5, C-H in CC(O)O 401.4
ΔH = 805.4 - 743.9 = 61.5 kJ/mol

CC(=O)c1cccc(C(=O)NCC(F)(F)F)c1 + ClCl → O=C(CCl)c1cccc(C(=O)NCC(F)(F)F)c1 + Cl
Broken: C-H in CC(=O)c1cccc(C(=O)NCC(F)(F)F)c1 404.5, Cl-Cl in ClCl 242.0
Formed: C-Cl in O=C(CCl)c1cccc(C(=O)NCC(F)(F)F)c1 315.4, H-Cl in Cl 431.1
ΔH = 646.5 - 746.5 = -100.0 kJ/mol

State Senator Pedro Espada, Jr. (D-Bronx) has introduced a bill that would amend the alcoholic beverage control law to allow liquor stores to sell peanuts, cheese, crackers, olives and other snacks, condiments and food items associated with the consumption of wine and other alcoholic beverages.

Espada said the bill could boost sales revenue for liquor stores and sales tax for the State.

"The financial crisis has people going back to basics for weekend entertainment — renting a movie and buying a bottle of wine. This legislation would allow liquor retailers to offer their customers a one-stop-shop opportunity — the ability to purchase under one roof a bottle of wine, wedge of cheese, jar of olives, box of crackers and can of peanuts," Espada said.

"More importantly, this would create a new sales revenue stream for liquor retailers and generate new sales tax revenue for the State during these difficult economic times," Espada added.

In addition, the proposed bill, S2994, would amend the alcoholic beverage control law to allow liquor store owners to register three retail outlets under one license. They are currently limited to one liquor store per license. Espada said this would allow wine and liquor merchants the opportunity to expand to other locations.

Unrelated to the article above, a data listing:
+++
Reaction enthalpies from bond strengths, calculated (isolated molecules, 298.15 K, bond dissociation enthalpies in kcal/mol, ±0.6 kcal/mol)

COC(=O)C(C)CCC1CC1 + chlorine (ClCl) -> chloromethylcyclopropane (ClCC1CC1) + COC(=O)C(C)CCl
Broken: C-C in COC(=O)C(C)CCC1CC1 87.3, Cl-Cl in chlorine (ClCl) 57.8
Formed: C-Cl in chloromethylcyclopropane (ClCC1CC1) 82.3, C-Cl in COC(=O)C(C)CCl 85.0
ΔH = 145.1 - 167.3 = -22.2 kcal/mol


# Conformers of O/N=C/C(=N/O)c1cccc(C(F)(F)F)c1 (calculated, isolated molecules, atoms numbered as in the SMILES, hydrogens last, ±0.4 kJ/mol)

conformer: shape | energy above the lowest (kJ/mol)
1: H17-O1-N2-C3 180°; N2-C3-C4-N5 177°; C4-N5-O6-H19 -177°; C3-C4-C7-C8 126°; C10-C11-C12-F13 153° | 0.00
2: H17-O1-N2-C3 -180°; N2-C3-C4-N5 -177°; C4-N5-O6-H19 177°; C3-C4-C7-C8 -126°; C10-C11-C12-F13 -163° | 0.01
3: H17-O1-N2-C3 -179°; N2-C3-C4-N5 -177°; C4-N5-O6-H19 178°; C3-C4-C7-C8 55°; C10-C11-C12-F13 80° | 0.26
4: H17-O1-N2-C3 179°; N2-C3-C4-N5 177°; C4-N5-O6-H19 -179°; C3-C4-C7-C8 -55°; C10-C11-C12-F13 143° | 0.28
5: H17-O1-N2-C3 179°; N2-C3-C4-N5 177°; C4-N5-O6-H19 -178°; C3-C4-C7-C8 -54°; C10-C11-C12-F13 -125° | 0.37
+++

"These small businesses and entrepreneurs are the backbone of the State’s economic engine, especially in bad times. They provide jobs to local residents and they fuel local economies. We need to provide every advantage to help them thrive and expand," Espada said. Bronx State Senator Pedro Espada, Jr. will argue the merits of proposed congressional legislation that would help thousands of Hispanic and other immigrant students earn conditional permanent residency in the U.S.

Espada will introduce a resolution in the Senate tomorrow (Tues., March 10) that calls on the New York congressional delegation to pass the Development, Relief and Education for Alien Minors Act of 2007, better known as the DREAM Act.

"This is important to the Hispanic population, the fastest growing not only in New York City and State but around the country, as well as to all immigrant students because it will pave the way to permanent residency for those who came here as children. It will also make financial assistance opportunities available to Hispanic students who attend City and State institutions of higher education," Espada said.

He is hopeful that strong support of his resolution will move the New York congressional delegation to push for the bill that has languished in Congress for the past two years. Several versions of the bill have been introduced in both the Senate (as the "DREAM Act") and House (as the "American DREAM Act").

The legislation would authorize the Department of Homeland Security to cancel the removal of aliens who entered the U.S. as children prior to their sixteenth birthday, have been in the country for at least five years immediately preceding enactment of this legislation, graduated from an American high school and are of good moral character.

~~~
Calculated conformers (gas phase, atoms numbered as in the SMILES, hydrogens last, machine-learned potential, ±0.4 kJ/mol)

**O/N=C/NC#CNc1nc[nH]n1**

conformer: shape, relative energy (kJ/mol)
1: H13-O1-N2-C3 180°; N2-C3-N4-C5 -175°; C6-N7-C8-N9 -178°, 0.0
2: H13-O1-N2-C3 180°; N2-C3-N4-C5 -180°; C6-N7-C8-N9 -178°, 0.0
3: H13-O1-N2-C3 -179°; N2-C3-N4-C5 -175°; C6-N7-C8-N9 1°, 3.0

**O/N=C\NC#CNc1nc[nH]n1**

1: H13-O1-N2-C3 -180°; N2-C3-N4-C5 180°; C6-N7-C8-N9 178°, 0.0
2: H13-O1-N2-C3 180°; N2-C3-N4-C5 -179°; C6-N7-C8-N9 5°, 3.0

**CC(=O)N/C(=N/O)n1ccnc1**

1: C1-C2-N4-C5 13°; C2-N4-C5-N6 119°; C5-N6-O7-H17 -175°; N4-C5-N8-C9 -31°, 0.0
2: C1-C2-N4-C5 -14°; C2-N4-C5-N6 -119°; C5-N6-O7-H17 175°; N4-C5-N8-C9 -145°, 0.1
3: C1-C2-N4-C5 13°; C2-N4-C5-N6 33°; C5-N6-O7-H17 177°; N4-C5-N8-C9 -147°, 1.8
4: C1-C2-N4-C5 167°; C2-N4-C5-N6 -120°; C5-N6-O7-H17 177°; N4-C5-N8-C9 -152°, 2.9
5: C1-C2-N4-C5 -174°; C2-N4-C5-N6 121°; C5-N6-O7-H17 -177°; N4-C5-N8-C9 -25°, 3.2

**CC(=O)N/C(=N\O)n1ccnc1**

1: C1-C2-N4-C5 9°; C2-N4-C5-N6 133°; C5-N6-O7-H17 177°; N4-C5-N8-C9 -43°, 0.0
2: C1-C2-N4-C5 -10°; C2-N4-C5-N6 -130°; C5-N6-O7-H17 -178°; N4-C5-N8-C9 -146°, 0.5
3: C1-C2-N4-C5 168°; C2-N4-C5-N6 -132°; C5-N6-O7-H17 -177°; N4-C5-N8-C9 -161°, 0.7
4: C1-C2-N4-C5 171°; C2-N4-C5-N6 -138°; C5-N6-O7-H17 -178°; N4-C5-N8-C9 34°, 1.1

**N#C/C=C\C(=O)OCc1ccc(F)cc1**

1: C3-C4-C5-O6 157°; C4-C5-O7-C8 171°; C5-O7-C8-C9 -80°; O7-C8-C9-C10 -67°, 0.0
2: C3-C4-C5-O6 -1°; C4-C5-O7-C8 178°; C5-O7-C8-C9 -85°; O7-C8-C9-C10 -82°, 2.4
3: C3-C4-C5-O6 -158°; C4-C5-O7-C8 -178°; C5-O7-C8-C9 -172°; O7-C8-C9-C10 -47°, 2.8

**C[P@](CC(=O)c1ncnc2nc(N)oc12)C1CC1**

1: C1-P2-C3-C4 -65°; P2-C3-C4-O5 83°; C3-C4-C6-N7 -22°; N11-C12-N13-H25 -15°; C1-P2-C16-C17 -104°, 0.0
2: C1-P2-C3-C4 -44°; P2-C3-C4-O5 -83°; C3-C4-C6-N7 5°; N11-C12-N13-H25 164°; C1-P2-C16-C17 -94°, 2.1
3: C1-P2-C3-C4 -58°; P2-C3-C4-O5 84°; C3-C4-C6-N7 -8°; N11-C12-N13-H25 -15°; C1-P2-C16-C17 23°, 4.6
4: C1-P2-C3-C4 80°; P2-C3-C4-O5 -93°; C3-C4-C6-N7 9°; N11-C12-N13-H25 -164°; C1-P2-C16-C17 -100°, 6.1
5: C1-P2-C3-C4 75°; P2-C3-C4-O5 -12°; C3-C4-C6-N7 0°; N11-C12-N13-H25 165°; C1-P2-C16-C17 -97°, 12.7
~~~

The students would have a six-year period during which to earn a two-year community college degree, complete at least two years toward a four-year degree, or serve two years in the U.S. military. After completing one of these three conditions, they would be eligible to apply for legal permanent residency status.

Espada’s support of the DREAM Act is consistent with his position on immigration issues when he served in the State Senate several years ago. In 2002, Espada proposed legislation that was signed into law allowing children of undocumented citizens to receive SUNY and CUNY tuition rates in order to provide access to higher education opportunities that otherwise would not have been available.